Copy the lines further on from the one with "2.34–3.05" on.

Relaxed crystal structures (calculated, ±5 kJ/mol per atom)

### NaGa2PS2O12
Space group Cc (No. 9), 216 atoms in the conventional cell
Cell: a = 14.282 Å, b = 8.242 Å, c = 21.725 Å, β = 90.19 °
Na ×4; neighbours 7 O at 2.34–3.05 Å
Na ×4; neighbours 6 O at 2.35–2.62 Å
Na ×4; neighbours 6 O at 2.32–2.71 Å
Ga ×4; neighbours 6 O at 1.86–2.02 Å
Ga ×4; neighbours 6 O at 1.85–2.03 Å
Ga ×4; neighbours 6 O at 1.84–2.04 Å
Ga ×4; neighbours 6 O at 1.85–2.06 Å
Ga ×4; neighbours 6 O at 1.84–2.04 Å
Ga ×4; neighbours 6 O at 1.83–2.06 Å
P ×4; neighbours 4 O at 1.52–1.54 Å
P ×4; neighbours 4 O at 1.52–1.54 Å
P ×4; neighbours 4 O at 1.51–1.53 Å
S ×4; neighbours 4 O at 1.46 Å
S ×4; neighbours 4 O at 1.46 Å
S ×4; neighbours 4 O at 1.46 Å
S ×4; neighbours 4 O at 1.46 Å
S ×4; neighbours 4 O at 1.45–1.47 Å
S ×4; neighbours 4 O at 1.45–1.47 Å
O ×4; neighbours 1 P at 1.52 Å, 1 Ga at 1.86 Å
O ×4; neighbours 1 S at 1.46 Å, 1 Ga at 1.98 Å
O ×4; neighbours 1 S at 1.46 Å, 1 Ga at 1.97 Å
O ×4; neighbours 1 P at 1.52 Å, 1 Ga at 1.85 Å
O ×4; neighbours 1 S at 1.47 Å, 1 Ga at 1.97 Å
O ×4; neighbours 1 S at 1.47 Å, 1 Ga at 1.97 Å
O ×4; neighbours 1 S at 1.46 Å, 1 Ga at 1.97 Å
O ×4; neighbours 1 S at 1.47 Å, 1 Ga at 1.96 Å
O ×4; neighbours 1 P at 1.52 Å, 1 Ga at 1.84 Å
O ×4; neighbours 1 S at 1.46 Å, 1 Ga at 1.97 Å
O ×4; neighbours 1 P at 1.53 Å, 1 Ga at 1.85 Å
O ×4; neighbours 1 S at 1.46 Å, 1 Ga at 1.99 Å
O ×4; neighbours 1 S at 1.45 Å, 1 Ga at 2.00 Å
O ×4; neighbours 1 S at 1.46 Å, 1 Ga at 1.93 Å
O ×4; neighbours 1 P at 1.52 Å, 1 Ga at 1.84 Å, 1 Na at 3.05 Å
O ×4; neighbours 1 S at 1.46 Å, 1 Ga at 1.93 Å
O ×4; neighbours 1 P at 1.51 Å, 1 Ga at 1.83 Å
O ×4; neighbours 1 S at 1.45 Å, 1 Ga at 1.98 Å
O ×4; neighbours 1 S at 1.47 Å, 1 Ga at 2.02 Å, 1 Na at 2.37 Å
O ×4; neighbours 1 P at 1.53 Å, 1 Ga at 1.89 Å, 1 Na at 2.34 Å
O ×4; neighbours 1 S at 1.46 Å, 1 Ga at 2.00 Å, 1 Na at 2.59 Å
O ×4; neighbours 1 S at 1.47 Å, 1 Ga at 2.02 Å, 1 Na at 2.41 Å
O ×4; neighbours 1 S at 1.46 Å, 1 Ga at 2.03 Å, 1 Na at 2.73 Å
O ×4; neighbours 1 P at 1.54 Å, 1 Ga at 1.88 Å, 1 Na at 2.41 Å
O ×4; neighbours 1 P at 1.54 Å, 1 Ga at 1.88 Å, 1 Na at 2.38 Å
O ×4; neighbours 1 S at 1.47 Å, 1 Ga at 2.03 Å, 1 Na at 2.48 Å
O ×4; neighbours 1 S at 1.47 Å, 1 Ga at 2.04 Å, 1 Na at 2.62 Å
O ×4; neighbours 1 S at 1.47 Å, 1 Ga at 1.99 Å, 1 Na at 2.48 Å
O ×4; neighbours 1 S at 1.47 Å, 1 Ga at 2.06 Å, 1 Na at 2.41 Å
O ×4; neighbours 1 P at 1.53 Å, 1 Ga at 1.88 Å, 1 Na at 2.35 Å
O ×4; neighbours 1 S at 1.46 Å, 1 Ga at 2.04 Å, 1 Na at 2.53 Å
O ×4; neighbours 1 P at 1.53 Å, 1 Ga at 1.88 Å, 1 Na at 2.32 Å
O ×4; neighbours 1 S at 1.47 Å, 1 Ga at 1.99 Å, 1 Na at 2.56 Å
O ×4; neighbours 1 P at 1.53 Å, 1 Ga at 1.88 Å, 1 Na at 2.35 Å
O ×4; neighbours 1 S at 1.47 Å, 1 Ga at 1.98 Å, 1 Na at 2.71 Å
O ×4; neighbours 1 S at 1.47 Å, 1 Ga at 2.06 Å, 1 Na at 2.44 Å
Volume 213.1 Å³ per formula unit, formation energy -3562 kJ/mol

### Ba4Cu11Te8S2
Space group Pm (No. 6), 25 atoms in the conventional cell
Cell: a = 9.602 Å, b = 4.274 Å, c = 13.997 Å, β = 90.10 °
Ba ×1; neighbours 2 S at 3.15 Å, 6 Te at 3.45–3.67 Å, 2 Cu at 3.59–3.61 Å
Ba ×1; neighbours 2 S at 3.13 Å, 6 Te at 3.44–3.70 Å, 2 Cu at 3.56–3.72 Å
Ba ×1; neighbours 2 S at 3.11 Å, 6 Te at 3.51–3.76 Å, 4 Cu at 3.66–4.08 Å
Ba ×1; neighbours 2 S at 3.08 Å, 6 Te at 3.52–3.76 Å, 4 Cu at 3.54–4.09 Å
Cu ×1; neighbours 4 Cu at 2.56–2.70 Å, 4 Te at 2.68–2.86 Å, 2 Ba at 3.59–3.72 Å
Cu ×1; neighbours 4 Cu at 2.55–2.70 Å, 4 Te at 2.67–2.86 Å, 2 Ba at 3.56–3.71 Å

Na ×4; neighbours 7 O at 2.34–3.05 Å
Na ×4; neighbours 6 O at 2.35–2.62 Å
Na ×4; neighbours 6 O at 2.32–2.71 Å
Ga ×4; neighbours 6 O at 1.86–2.02 Å
Ga ×4; neighbours 6 O at 1.85–2.03 Å
Ga ×4; neighbours 6 O at 1.84–2.04 Å
Ga ×4; neighbours 6 O at 1.85–2.06 Å
Ga ×4; neighbours 6 O at 1.84–2.04 Å
Ga ×4; neighbours 6 O at 1.83–2.06 Å
P ×4; neighbours 4 O at 1.52–1.54 Å
P ×4; neighbours 4 O at 1.52–1.54 Å
P ×4; neighbours 4 O at 1.51–1.53 Å
S ×4; neighbours 4 O at 1.46 Å
S ×4; neighbours 4 O at 1.46 Å
S ×4; neighbours 4 O at 1.46 Å
S ×4; neighbours 4 O at 1.46 Å
S ×4; neighbours 4 O at 1.45–1.47 Å
S ×4; neighbours 4 O at 1.45–1.47 Å
O ×4; neighbours 1 P at 1.52 Å, 1 Ga at 1.86 Å
O ×4; neighbours 1 S at 1.46 Å, 1 Ga at 1.98 Å
O ×4; neighbours 1 S at 1.46 Å, 1 Ga at 1.97 Å
O ×4; neighbours 1 P at 1.52 Å, 1 Ga at 1.85 Å
O ×4; neighbours 1 S at 1.47 Å, 1 Ga at 1.97 Å
O ×4; neighbours 1 S at 1.47 Å, 1 Ga at 1.97 Å
O ×4; neighbours 1 S at 1.46 Å, 1 Ga at 1.97 Å
O ×4; neighbours 1 S at 1.47 Å, 1 Ga at 1.96 Å
O ×4; neighbours 1 P at 1.52 Å, 1 Ga at 1.84 Å
O ×4; neighbours 1 S at 1.46 Å, 1 Ga at 1.97 Å
O ×4; neighbours 1 P at 1.53 Å, 1 Ga at 1.85 Å
O ×4; neighbours 1 S at 1.46 Å, 1 Ga at 1.99 Å
O ×4; neighbours 1 S at 1.45 Å, 1 Ga at 2.00 Å
O ×4; neighbours 1 S at 1.46 Å, 1 Ga at 1.93 Å
O ×4; neighbours 1 P at 1.52 Å, 1 Ga at 1.84 Å, 1 Na at 3.05 Å
O ×4; neighbours 1 S at 1.46 Å, 1 Ga at 1.93 Å
O ×4; neighbours 1 P at 1.51 Å, 1 Ga at 1.83 Å
O ×4; neighbours 1 S at 1.45 Å, 1 Ga at 1.98 Å
O ×4; neighbours 1 S at 1.47 Å, 1 Ga at 2.02 Å, 1 Na at 2.37 Å
O ×4; neighbours 1 P at 1.53 Å, 1 Ga at 1.89 Å, 1 Na at 2.34 Å
O ×4; neighbours 1 S at 1.46 Å, 1 Ga at 2.00 Å, 1 Na at 2.59 Å
O ×4; neighbours 1 S at 1.47 Å, 1 Ga at 2.02 Å, 1 Na at 2.41 Å
O ×4; neighbours 1 S at 1.46 Å, 1 Ga at 2.03 Å, 1 Na at 2.73 Å
O ×4; neighbours 1 P at 1.54 Å, 1 Ga at 1.88 Å, 1 Na at 2.41 Å
O ×4; neighbours 1 P at 1.54 Å, 1 Ga at 1.88 Å, 1 Na at 2.38 Å
O ×4; neighbours 1 S at 1.47 Å, 1 Ga at 2.03 Å, 1 Na at 2.48 Å
O ×4; neighbours 1 S at 1.47 Å, 1 Ga at 2.04 Å, 1 Na at 2.62 Å
O ×4; neighbours 1 S at 1.47 Å, 1 Ga at 1.99 Å, 1 Na at 2.48 Å
O ×4; neighbours 1 S at 1.47 Å, 1 Ga at 2.06 Å, 1 Na at 2.41 Å
O ×4; neighbours 1 P at 1.53 Å, 1 Ga at 1.88 Å, 1 Na at 2.35 Å
O ×4; neighbours 1 S at 1.46 Å, 1 Ga at 2.04 Å, 1 Na at 2.53 Å
O ×4; neighbours 1 P at 1.53 Å, 1 Ga at 1.88 Å, 1 Na at 2.32 Å
O ×4; neighbours 1 S at 1.47 Å, 1 Ga at 1.99 Å, 1 Na at 2.56 Å
O ×4; neighbours 1 P at 1.53 Å, 1 Ga at 1.88 Å, 1 Na at 2.35 Å
O ×4; neighbours 1 S at 1.47 Å, 1 Ga at 1.98 Å, 1 Na at 2.71 Å
O ×4; neighbours 1 S at 1.47 Å, 1 Ga at 2.06 Å, 1 Na at 2.44 Å
Volume 213.1 Å³ per formula unit, formation energy -3562 kJ/mol

### Ba4Cu11Te8S2
Space group Pm (No. 6), 25 atoms in the conventional cell
Cell: a = 9.602 Å, b = 4.274 Å, c = 13.997 Å, β = 90.10 °
Ba ×1; neighbours 2 S at 3.15 Å, 6 Te at 3.45–3.67 Å, 2 Cu at 3.59–3.61 Å
Ba ×1; neighbours 2 S at 3.13 Å, 6 Te at 3.44–3.70 Å, 2 Cu at 3.56–3.72 Å
Ba ×1; neighbours 2 S at 3.11 Å, 6 Te at 3.51–3.76 Å, 4 Cu at 3.66–4.08 Å
Ba ×1; neighbours 2 S at 3.08 Å, 6 Te at 3.52–3.76 Å, 4 Cu at 3.54–4.09 Å
Cu ×1; neighbours 4 Cu at 2.56–2.70 Å, 4 Te at 2.68–2.86 Å, 2 Ba at 3.59–3.72 Å
Cu ×1; neighbours 4 Cu at 2.55–2.70 Å, 4 Te at 2.67–2.86 Å, 2 Ba at 3.56–3.71 Å